Thursday, March 16, 2017


Haint - Southern colloquialism def., ghost, apparition, lost soul. Haints are supposedly restless spirits of the dead who, for whatever reason, have not moved on from their physical world. Ann, “what do haints have to do with nature and gardening?” Well, paint color has a lot to do with mud daubers. So there really is a segue!

Have you ever hear of Haint Blue paint? The original Haint Blue paint creators were Gullah or Geechee people, descendants of African slaves, who worked on rice plantations. They preserved their African heritage more than any other African American community by keeping alive traditions, stories and beliefs of their ancestors, including fear of haints. The first painted strokes of Haint Blue adorned the simple shacks of African slaves.

After noticing the blue paint and hearing the stories of haints, many Southerners also began painting the porch ceiling blue out of fear of haints. This color was thought to protect homeowners from being taken or influenced by haints or to protect the occupants from evil. This blue paint can be found on window and door frames too. The soft blue color, common in the historic homes around Savannah, Georgia, and Charleston, South Carolina, is now referred to as Haint Blue.

'''
Crystal structures (computed, machine-learned potential, ±1.2 kcal/mol per atom)

Sc3Re2Si3
Space group P1 (No. 1), 32 atoms in the conventional cell
Cell: a = 5.274 Å, b = 10.061 Å, c = 11.077 Å, α = 80.48 °, β = 76.27 °, γ = 74.98 °
Sc ×1; neighbours 6 Si at 2.53–3.25 Å, 3 Re at 2.76–3.30 Å, 6 Sc at 3.15–3.60 Å
Sc ×1; neighbours 6 Si at 2.78–2.87 Å, 5 Re at 2.93–3.95 Å, 6 Sc at 3.23–3.62 Å
Sc ×1; neighbours 6 Si at 2.52–3.29 Å, 3 Re at 2.78–3.25 Å, 6 Sc at 3.16–3.60 Å
Sc ×1; neighbours 7 Si at 2.77–3.29 Å, 5 Re at 2.92–3.39 Å, 6 Sc at 3.25–4.15 Å
Sc ×1; neighbours 4 Si at 2.81–2.89 Å, 5 Re at 2.85–3.10 Å, 6 Sc at 3.31–3.60 Å
Sc ×1; neighbours 6 Si at 2.78–2.87 Å, 5 Re at 2.93–3.92 Å, 6 Sc at 3.23–3.65 Å
Sc ×1; neighbours 4 Si at 2.65–3.03 Å, 5 Re at 2.95–3.70 Å, 6 Sc at 3.23–4.09 Å
Sc ×1; neighbours 5 Si at 2.75–3.05 Å, 4 Re at 2.78–3.58 Å, 6 Sc at 3.15–3.45 Å
Sc ×1; neighbours 4 Si at 2.67–3.04 Å, 5 Re at 2.96–3.91 Å, 6 Sc at 3.22–4.15 Å
Sc ×1; neighbours 4 Si at 2.74–2.93 Å, 5 Re at 2.94–3.24 Å, 6 Sc at 3.33–3.60 Å
Sc ×1; neighbours 5 Si at 2.71–3.04 Å, 4 Re at 2.90–3.76 Å, 6 Sc at 3.16–3.45 Å
Sc ×1; neighbours 7 Si at 2.75–3.50 Å, 5 Re at 2.92–3.35 Å, 6 Sc at 3.28–4.09 Å
Re ×1; neighbours 4 Si at 2.45–2.49 Å, 7 Sc at 2.95–3.45 Å, 2 Re at 3.21–3.38 Å
Re ×1; neighbours 4 Si at 2.45–2.50 Å, 7 Sc at 2.96–3.47 Å, 2 Re at 3.17–3.28 Å
Re ×1; neighbours 5 Si at 2.35–2.50 Å, 7 Sc at 2.92–3.25 Å, 1 Re at 3.21 Å
Re ×1; neighbours 2 Si at 2.43–2.47 Å, 3 Re at 2.53–3.38 Å, 8 Sc at 2.90–3.95 Å
Re ×1; neighbours 6 Si at 2.38–2.67 Å, 2 Re at 2.73 Å, 5 Sc at 2.76–3.46 Å
Re ×1; neighbours 5 Si at 2.40–2.50 Å, 7 Sc at 2.92–3.30 Å, 1 Re at 3.17 Å
Re ×1; neighbours 6 Si at 2.40–2.69 Å, 2 Re at 2.73 Å, 5 Sc at 2.78–3.46 Å
Re ×1; neighbours 2 Si at 2.44–2.51 Å, 3 Re at 2.53–3.28 Å, 8 Sc at 2.78–3.92 Å
Si ×1; neighbours 2 Re at 2.39 Å, 1 Si at 2.60 Å, 6 Sc at 2.61–2.92 Å
Si ×1; neighbours 3 Re at 2.40–2.52 Å, 2 Si at 2.45–2.55 Å, 5 Sc at 2.53–3.25 Å
Si ×1; neighbours 2 Re at 2.46 Å, 1 Si at 2.60 Å, 6 Sc at 2.70–2.93 Å
Si ×1; neighbours 1 Si at 2.44 Å, 2 Re at 2.53–2.66 Å, 6 Sc at 2.73–3.04 Å
Si ×1; neighbours 4 Re at 2.41–2.50 Å, 5 Sc at 2.67–3.50 Å
Si ×1; neighbours 4 Re at 2.35–2.51 Å, 5 Sc at 2.65–3.29 Å
Si ×1; neighbours 1 Si at 2.45 Å, 2 Re at 2.53–2.65 Å, 6 Sc at 2.74–3.05 Å
Si ×1; neighbours 4 Re at 2.45–2.69 Å, 1 Si at 2.55 Å, 4 Sc at 2.71–2.80 Å
Si ×1; neighbours 2 Re at 2.49 Å, 2 Si at 2.62–2.66 Å, 6 Sc at 2.86–3.04 Å
Si ×1; neighbours 2 Re at 2.47 Å, 2 Si at 2.62–2.66 Å, 6 Sc at 2.86–2.94 Å
Si ×1; neighbours 4 Re at 2.45–2.67 Å, 1 Si at 2.54 Å, 4 Sc at 2.71–2.82 Å
Si ×1; neighbours 3 Re at 2.38–2.50 Å, 2 Si at 2.44–2.54 Å, 5 Sc at 2.52–3.29 Å
Volume 137.0 Å³ per formula unit, formation energy -94 kcal/mol

KCa9MgP7O28
Space group R3c (No. 161), 276 atoms in the conventional cell
Cell: a = 10.354 Å, c = 36.739 Å
K ×6; neighbours 9 O at 2.58–3.27 Å
Ca ×18; neighbours 9 O at 2.37–2.93 Å
Ca ×18; neighbours 8 O at 2.36–2.69 Å
Ca ×18; neighbours 8 O at 2.31–2.93 Å
Mg ×6; neighbours 6 O at 2.07–2.09 Å
P ×18; neighbours 4 O at 1.53–1.55 Å
P ×18; neighbours 4 O at 1.53–1.54 Å
P ×6; neighbours 4 O at 1.53 Å
O ×18; neighbours 1 P at 1.53 Å, 3 Ca at 2.35–2.54 Å
O ×18; neighbours 1 P at 1.54 Å, 1 Mg at 2.09 Å, 2 Ca at 2.39–2.44 Å
O ×18; neighbours 1 P at 1.53 Å, 3 Ca at 2.31–2.67 Å
O ×18; neighbours 1 P at 1.54 Å, 3 Ca at 2.37–2.69 Å
O ×18; neighbours 1 P at 1.53 Å, 3 Ca at 2.45–2.93 Å, 1 K at 3.27 Å
'''

Over the years, people began to notice that these painted ceilings appeared to repel insects. Most credible sources discredit this. However, this belief could be seated in historical truths. Milk and lye paints were first used on ceilings. Lye is a known insect repellent. Some folks think that insects will not nest on blue ceiling because the insects think the blue ceiling is the sky.
So I decided to conduct my own experiment. I do not like to destroy mud dauber nests because the dauber is a beneficial wasp. But, the mud nest stains the wood on my porch. So I thought of giving the Haint Blue paint a try.

So what color is Haint Blue? Most paint experts agree that the best shade of blue is the one that fits the look of the house. You don't want a blue ceiling to look like an afterthought or like it came out of nowhere.

My front porch
Unpainted area
So I picked my Haint Blue color (a soft blue-green) and my hubby bent over backward (literally) to paint the ceiling. Over the summer I watched and watched to see if the paint deterred the mud daubers and I am happy to report it did. I also noticed I did not have the big nests of daddy longlegs. More importantly, I was concerned that it would also send my little wrens packing for a different porch but it did not. 

There goes the theory of the Haint Blue being the sky. I did not notice if I had more or less ghosts.

So during your spring cleaning, you might want to try painting your porch ceiling Haint Blue. Whether the choice is based on superstition, getting back to nature or just because you think it's a lovely color, blue porch ceilings are a wonderful way to add visual interest to your outdoor space. 

Ann Reynolds


  1. Ann, This is so wonderful that you do this. I never knew. Very nice! Can you write on the importance of the bubble bee to our existence? ~Scot

  2. Ann,
    I believe the native Americans painted ceilings blue because it was the sky color. I was told that when we took scouts to the Cherokee museum in GA.

  3. GREAT article today! Love your porch ceiling!!

  4. Love, love, love your article!

  5. Fun article!

  6. I had read about the porch blue ceilings but had forgotten the story so now I'm "refreshed" again as to why I had originally wanted mine blue. Not sure it will 'compliment' my porch but thinking I may give it a try, the daubers are a real pest for sure. We also run our porch ceiling fans all spring & summer as that too helps to deter them. Tks, for the info and I just might stop by & see that new porch coloring.

Unrelated to the piece above, a table of results:
# Crystal structures of ThAs (computed, from a machine-learned potential, ±7 meV/atom)

1) Pm-3m, 47.4 Å³ per formula unit, relative energy 297 meV/atom
   Th: 8 As at 3.13 Å, 18 Th at 3.62–5.12 Å
   As: 8 Th at 3.13 Å

2) Fm-3m, 52.8 Å³ per formula unit, relative energy 0 meV/atom
   Th: 6 As at 2.98 Å, 12 Th at 4.21 Å
   As: 6 Th at 2.98 Å

# Crystal structures of ThAu3

a) P6_3/mmc, 84.1 Å³ per formula unit, relative energy 0 meV/atom; a = 6.437 Å, c = 4.689 Å
   Th (0.333, 0.667, 0.750): 12 Au at 3.09–3.22 Å, 8 Th at 4.39–4.69 Å
   Au (0.153, 0.306, 0.250): 6 Au at 2.90–2.95 Å, 4 Th at 3.09–3.22 Å
b) Fm-3m, 83.5 Å³ per formula unit, relative energy 2 meV/atom; a = 6.939 Å
   Th (0.000, 0.000, 0.500): 14 Au at 3.00–3.47 Å, 12 Th at 4.91 Å
   Au (0.250, 0.250, 0.750): 4 Au at 3.00 Å, 4 Th at 3.00 Å
   Au (0.500, 0.000, 0.500): 8 Au at 3.00 Å, 6 Th at 3.47 Å

# Crystal structures of ThBr2 (±0.5 kcal/mol)

a) P-1, 91.8 Å³ per formula unit, relative energy 0.0 kcal/mol; a = 3.656 Å, b = 5.941 Å, c = 17.004 Å, α = 84.1 °, β = 89.9 °, γ = 90.0 °
   Th (0.755, 0.782, 0.808): 6 Br at 2.92–3.07 Å
   Th (0.744, 0.779, 0.308): 6 Br at 2.92–3.07 Å
   Br (0.746, 0.232, 0.058): 2 Th at 2.92 Å
   Br (0.757, 0.233, 0.558): 2 Th at 2.92 Å
   Br (0.256, 0.727, 0.666): 4 Th at 2.99–3.07 Å
   Br (0.756, 0.276, 0.834): 4 Th at 2.99–3.07 Å

b) I4_1/a, 99.7 Å³ per formula unit, relative energy 16.7 kcal/mol; a = 7.460 Å, c = 14.331 Å; origin choice 2
   Th (0.000, 0.000, 0.500): 4 Br at 2.88–2.92 Å
   Br (0.218, 0.905, 0.661): 2 Th at 2.88–2.92 Å
Back to the piece.

  7. Love this blog entry! Interesting!

  8. Annie,
    I always feel so light hearted and informed after reading your blogs. You have a talent for incorporating humor, love, and knowledge into each of your stories! I wait with bated breath for your next entry! Holly Girlie
